Sunday 21 July 2024

The Origins of the Twenty Years War 1920-1939

The US Battlefleet returns to the Central Pacific for the 1932 offensive.

Sometimes called The Naval Wars, or, popularly, the water wars, the Twenty Years War, 1920-1939, has its origins in the closing stages of the First World War. Field Marshal Hindenburg’s wisdom in capitalizing upon the success of the ‘Kaiserschlact Offensive’ to offer the war-weary Allies realistic peace terms ushered in a long period of economic growth and recovery. However, with equally matched powers in fierce competition over access to global markets and trade routes, a long period of fierce naval wars, fought between rival battle fleets, was inevitable. 

The German Mackensen class were rebuilt as 'Fast Battleships'

The German Empire itself was remodelled into a constitutional monarchy, albeit one with power concentrated into the hands of the Upper House’s agrarian elites. Of course, the Kaiser and Crown Prince both had to abdicate and go into exile in Holland. But the beautiful Empress Luisa’s charm and good works soon captivated the world’s press. The once proud German Army, hastily evacuated from occupied France and Belgium, was tasked by the Western Allies with supporting the White faction in the Russian civil war.  German national pride now focused upon the bloodied but unbowed Imperial German Navy, trimmed to a modern fleet of the latest Super Dreadnought and third generation Battlecruisers.

The Grand Duchy of Siberia ordered several Lexington Class battlecruisers from the US. However delivery was sporadic as hostilities flared then dissipated!

The ruins of Imperial Russia eventually divided along more or less permanent lines along the Ural Mountains. To the west the landlocked United Socialist States of Ukraine (USSU) became a pariah state, a military kleptocracy forever on the verge of famine. To the east the Grand Duchy of Siberia, with access to the Pacific Ocean and enjoying the vast mineral wealth of Siberia, prospered under the rule of the Oligarchic Council. Ironically, the Grand Duchy was forced to purchase key elements of its Pacific Fleet from its main potential rival, the United States! 

USS New Mexico, Admiral Kimmel's Flagship at the Battle of the Yellow Sea, 1928

For their part, the United States of America, shocked by the human cost of its high-minded intervention in European affairs, hastily demobilized its army. It now focused its political and economic might into a series of unilateral free trade agreements with the major powers and on building up its naval might. Britannia could no longer be allowed to rule the waves! A powerful fleet of Fast Battleships was the way to keep future wars at arm’s length.

The Austro-Hungarian Empire did not survive the First World War intact, but in many ways, it benefitted from the splitting away of Hungary and the loss of its Italian possessions. The young Austrian Empire was indeed still an empire, for it retained significant possessions along the Adriatic coast. The western Allies knew better than to unlock the Balkan genie! Austria now looked to the sea and trade to regain its former wealth and grandeur, but in the meantime, it would make all sacrifices necessary to maintain its battle fleet. 

[numbers from a calculation, not part of this piece]
'''
Relaxed crystal structure (calculated, ±3 kJ/mol per atom)

Mo3Se4
Space group P-1 (No. 2), 14 atoms in the conventional cell
Cell: a = 4.653 Å, b = 6.329 Å, c = 9.408 Å, α = 79.32 °, β = 78.54 °, γ = 73.63 °
Mo ×2 at 0.6329 0.1450 0.9069
Mo ×2 at 0.2603 0.6939 0.5664
Mo ×2 at 0.2547 0.9477 0.7992
Se ×2 at 0.5450 0.5479 0.7764
Se ×2 at 0.7883 0.6946 0.4215
Se ×2 at 0.9321 0.7538 0.0135
Se ×2 at 0.2108 0.0090 0.3371
Volume 129.0 Å³ per formula unit, formation energy -162 kJ/mol

---

### MoSe2
Space group P-6m2 (No. 187), 3 atoms in the conventional cell
Cell: a = 3.273 Å, c = 14.204 Å
Mo ×1 at 0.3333 0.6667 0.0000; neighbours 6 Se at 2.52 Å
Se ×2 at 0.6667 0.3333 0.1172; neighbours 3 Mo at 2.52 Å
Volume 131.7 Å³ per formula unit, formation energy -197 kJ/mol

-----

Crystal structures (calculated, machine-learned potential, ±5 kJ/mol per atom)

### Rb2MgH4
Space group P-1 (No. 2), 28 atoms in the conventional cell
Cell: a = 6.266 Å, b = 8.030 Å, c = 11.654 Å, α = 107.79 °, β = 90.17 °, γ = 90.07 °
Rb ×2 at 0.2527 0.4985 0.8482; neighbours 9 H at 2.79–3.25 Å
Rb ×2 at 0.7507 0.5018 0.6520; neighbours 9 H at 2.79–3.26 Å
Rb ×2 at 0.7495 0.1165 0.3174; neighbours 8 H at 2.82–3.33 Å
Rb ×2 at 0.2484 0.8832 0.1827; neighbours 8 H at 2.82–3.30 Å
Mg ×2 at 0.7510 0.7506 0.9451; neighbours 4 H at 1.82–1.90 Å
Mg ×2 at 0.2483 0.2498 0.5551; neighbours 4 H at 1.82–1.90 Å
H ×2 at 0.5235 0.7933 0.8591; neighbours 1 Mg at 1.83 Å, 4 Rb at 2.88–3.15 Å
H ×2 at 0.2519 0.4984 0.5970; neighbours 1 Mg at 1.90 Å, 5 Rb at 2.90–3.21 Å
H ×2 at 0.2357 0.1760 0.3914; neighbours 1 Mg at 1.82 Å, 4 Rb at 2.79–3.33 Å
H ×2 at 0.4854 0.2016 0.6317; neighbours 1 Mg at 1.83 Å, 4 Rb at 2.88–3.25 Å
H ×2 at 0.9897 0.7983 0.8701; neighbours 1 Mg at 1.83 Å, 4 Rb at 2.87–3.26 Å
H ×2 at 0.7383 0.8240 0.1087; neighbours 1 Mg at 1.82 Å, 4 Rb at 2.79–3.30 Å
H ×2 at 0.7514 0.5019 0.9029; neighbours 1 Mg at 1.90 Å, 5 Rb at 2.90–3.21 Å
H ×2 at 0.0193 0.2076 0.6396; neighbours 1 Mg at 1.83 Å, 4 Rb at 2.87–3.16 Å
Volume 139.6 Å³ per formula unit, formation energy -180 kJ/mol

---

### Rb2MgH4
Space group Pnma (No. 62), 28 atoms in the conventional cell
Cell: a = 8.045 Å, b = 6.256 Å, c = 10.989 Å
Rb ×4 at 0.6535 0.2500 0.0837; neighbours 10 H at 2.76–3.45 Å
Rb ×4 at 0.9923 0.2500 0.8019; neighbours 9 H at 2.81–3.39 Å
Mg ×4 at 0.7230 0.2500 0.4199; neighbours 4 H at 1.82–1.85 Å
H ×8 at 0.8052 0.4884 0.3445; neighbours 1 Mg at 1.83 Å, 5 Rb at 2.81–3.45 Å
H ×4 at 0.4967 0.2500 0.4214; neighbours 1 Mg at 1.82 Å, 4 Rb at 2.76–3.39 Å
H ×4 at 0.3151 0.2500 0.9262; neighbours 1 Mg at 1.85 Å, 5 Rb at 2.88–3.23 Å
Volume 138.3 Å³ per formula unit, formation energy -197 kJ/mol

---

### Rb2MgH4
Space group Cmcm (No. 63), 28 atoms in the conventional cell
Cell: a = 8.107 Å, b = 10.387 Å, c = 8.686 Å
Rb ×4 at 0.0000 0.0000 0.5000; neighbours 6 H at 2.83–3.54 Å
Rb ×4 at 0.0000 0.5866 0.7500; neighbours 6 H at 2.73–3.03 Å
Mg ×4 at 0.0000 0.2418 0.7500; neighbours 4 H at 1.82–1.86 Å
H ×8 at 0.1662 0.1180 0.7500; neighbours 1 Mg at 1.86 Å, 3 Rb at 2.73–2.83 Å
H ×8 at 0.0000 0.6643 0.0726; neighbours 1 Mg at 1.82 Å, 3 Rb at 2.92–3.54 Å
Volume 182.9 Å³ per formula unit, formation energy -132 kJ/mol

---

### Rb4Mg3H10
Space group Cmce (No. 64), 68 atoms in the conventional cell
Cell: a = 5.937 Å, b = 13.928 Å, c = 13.283 Å
Rb ×8 at 0.5000 0.4597 0.6391; neighbours 10 H at 2.80–3.01 Å
Rb ×8 at 0.5000 0.2576 0.8952; neighbours 11 H at 2.91–3.34 Å
Mg ×4 at 0.5000 0.0000 0.5000; neighbours 6 H at 1.95 Å
'''

The Regia Marina's Conte Di Cavour class after bombarding Marseilles, 1921

RM Andria Doria
Italian statesmen also recoiled at the sacrifices of the bitter and protracted land war. From now on Italians would capitalize upon their dominant Mediterranean geography to gain their place amongst the foremost European Powers. Certainly, a fleet to rival that of the old enemy Austria must be maintained!

France was perhaps the only great power to continue to look to its army for security, despite the reduction of the German army. However, it was still a significant colonial power with colonies stretching across Africa and the Pacific, whose sea lanes of communication must be guarded, and the Italian naval awakening would have to be matched. Rather than maintain manpower intensive squadrons of cruisers, the decision was taken to concentrate naval expenditure on maintaining a single large battle squadron, capable of global deployment.

~~~
# Relaxed crystal structures (computed, from a machine-learned potential, ±0.03 eV per atom)

### TaSe2
Space group P-3m1 (No. 164), 3 atoms in the conventional cell
Cell: a = 3.465 Å, c = 6.187 Å
Ta ×1 at 0.0000 0.0000 0.5000; neighbours 6 Se at 2.59 Å
Se ×2 at 0.6667 0.3333 0.2346; neighbours 3 Ta at 2.59 Å
Volume 64.3 Å³ per formula unit, formation energy -2.75 eV per formula unit
Same arrangement of atoms: TiSe2, NbS2, MoS2, VS2

### Ta6TeSe2
Space group C2/m (No. 12), 36 atoms in the conventional cell
Cell: a = 14.365 Å, b = 4.781 Å, c = 10.303 Å, β = 90.82 °
Ta ×4 at 0.5853 0.0000 0.2317; neighbours 2 Se at 2.68 Å, 2 Te at 2.84 Å, 3 Ta at 2.87–2.89 Å
Ta ×4 at 0.9185 0.0000 0.2304; neighbours 3 Se at 2.66 Å, 1 Te at 2.87 Å, 5 Ta at 2.87–3.17 Å
Ta ×4 at 0.7534 0.5000 0.2304; neighbours 3 Se at 2.65–2.67 Å, 1 Te at 2.85 Å, 4 Ta at 2.88 Å
Ta ×4 at 0.5823 0.0000 0.9273; neighbours 1 Se at 2.82 Å, 10 Ta at 2.82–3.38 Å
Ta ×4 at 0.9161 0.0000 0.9230; neighbours 13 Ta at 2.84–3.39 Å, 1 Te at 3.12 Å
Ta ×4 at 0.7492 0.5000 0.9267; neighbours 1 Se at 2.81 Å, 9 Ta at 2.83–3.39 Å
Te ×4 at 0.9117 0.0000 0.6202; neighbours 5 Ta at 2.84–3.12 Å
Se ×4 at 0.7460 0.5000 0.6541; neighbours 5 Ta at 2.66–2.81 Å
Se ×4 at 0.5810 0.0000 0.6539; neighbours 5 Ta at 2.65–2.82 Å
Volume 176.9 Å³ per formula unit, formation energy -4.31 eV per formula unit

### TiTaSe4
Space group P2/m (No. 10), 6 atoms in the conventional cell
Cell: a = 6.063 Å, b = 3.492 Å, c = 6.081 Å, β = 90.08 °
Ta ×1 at 0.5000 0.0000 0.5000; neighbours 6 Se at 2.57–2.58 Å
Ti ×1 at 0.0000 0.5000 0.5000; neighbours 6 Se at 2.55 Å
Se ×2 at 0.1647 0.0000 0.2417; neighbours 2 Ti at 2.55 Å, 1 Ta at 2.57 Å
Se ×2 at 0.6693 0.5000 0.2363; neighbours 1 Ti at 2.57 Å, 2 Ta at 2.58 Å
Volume 128.8 Å³ per formula unit, formation energy -6.49 eV per formula unit

### Tl4Ta2Se11
Space group P-1 (No. 2), 34 atoms in the conventional cell
Cell: a = 7.954 Å, b = 9.070 Å, c = 13.645 Å, α = 72.66 °, β = 89.22 °, γ = 85.80 °
Ta ×2 at 0.3381 0.1071 0.1889; neighbours 7 Se at 2.42–2.81 Å
Ta ×2 at 0.1191 0.3680 0.3016; neighbours 7 Se at 2.45–2.79 Å
Tl ×2 at 0.0559 0.7633 0.9840; neighbours 8 Se at 3.03–3.55 Å
Tl ×2 at 0.2151 0.9753 0.5726; neighbours 6 Se at 3.04–3.33 Å
Tl ×2 at 0.5083 0.2798 0.8865; neighbours 9 Se at 3.12–3.67 Å
Tl ×2 at 0.2443 0.4161 0.5789; neighbours 7 Se at 3.02–3.58 Å
Se ×2 at 0.2724 0.0375 0.0365; neighbours 1 Ta at 2.42 Å, 4 Tl at 3.03–3.37 Å
Se ×2 at 0.4543 0.6846 0.8820; neighbours 1 Se at 2.36 Å, 1 Ta at 2.56 Å, 3 Tl at 3.29–3.65 Å
Se ×2 at 0.2586 0.4052 0.1073; neighbours 1 Se at 2.36 Å, 2 Ta at 2.63–2.79 Å, 3 Tl at 3.45–3.54 Å
Se ×2 at 0.0262 0.1263 0.2494; neighbours 2 Ta at 2.61–2.65 Å, 2 Tl at 3.04–3.10 Å
Se ×2 at 0.3925 0.0771 0.7545; neighbours 1 Se at 2.37 Å, 1 Ta at 2.59 Å, 3 Tl at 3.12–3.43 Å
Se ×2 at 0.3553 0.8476 0.3349; neighbours 1 Se at 2.37 Å, 1 Ta at 2.59 Å, 1 Tl at 3.67 Å
Se ×2 at 0.4011 0.4485 0.3483; neighbours 1 Se at 2.36 Å, 1 Ta at 2.55 Å, 3 Tl at 3.31–3.51 Å
Se ×2 at 0.1300 0.4898 0.8153; neighbours 1 Se at 2.37 Å, 1 Ta at 2.57 Å, 3 Tl at 3.40–3.58 Å
Se ×2 at 0.0469 0.6629 0.2466; neighbours 1 Se at 2.37 Å, 1 Ta at 2.58 Å, 2 Tl at 3.26–3.42 Å
Se ×2 at 0.3929 0.1804 0.3715; neighbours 1 Se at 2.36 Å, 2 Ta at 2.66–2.81 Å, 2 Tl at 3.20–3.33 Å
Se ×2 at 0.0189 0.7119 0.5313; neighbours 1 Ta at 2.45 Å, 4 Tl at 3.02–3.23 Å
Volume 468.5 Å³ per formula unit, formation energy -8.78 eV per formula unit

### Tb3Se4
~~~

The British Empire recovered from the Great War remarkably quickly. The fast tracking of India’s independence, as a reward for the sacrifice of its troops in the war, relieved much of the colonial burden. India became a new and powerful member of the Commonwealth, even more supportive of free trade than its former master. Indeed, the British Commonwealth and its independent Dominions now formed the largest free trade bloc in the world. 

Three of the four Admiral Class in the Atlantic 1922: Howe, Rodney and Anson. Hood is being refitted as a fast battleship.

The Commonwealth was also allowed to trade on equal terms in Europe, France grudgingly admitting the debt of honour owed to the lost generations of British and Imperial youths who had split their blood for her freedom. Even German public opinion had been won over by the speed and efficiency with which British and US naval and military forces had acted to mitigate the horrors of blockade once the Armistice had been signed. 

The Royal Sovereigns enforcing the blockade of San Francisco 1924

British politicians of both stripes, believing either in free trade, or public works, united in realized that maintaining and expanding a powerful and world class fleet would ensure full employment and open otherwise unwilling doors to free trade. 

The Royal Navy enforces the 'Neutral Zone' around Spain, 1936

The first and second generation of Battleships and Battlecruisers would steadily be replaced with a rolling program of newer and larger super dreadnoughts, incorporating the hard lessons learnt at Jutland.

Kongo off Hawaii, 1939

The Japanese Empire had enjoyed a quiet but successful war, easily gobbling up German colonies throughout the central Pacific. Its naval power and technique, already world class, continued to grow. Japan was incensed at the peace terms which would require her return her new colonies to Germany, and contemptuous of pressure from all powers to moderate her demands in China. 

Haruna, one of the ubiquitous Kongo class, prior to its refit as a 'Fast Battleship', Kobe 1921

It was the Pacific actions necessary to restore the status quo ante bellum with regard to the former German colonies which would see the opening shots of the Twenty Years War, however. An Alliance Fleet composed of both former allies and enemies was formed and ordered to enforce the provisions of the Armistice upon a hostile Imperial Japan. 

Friday 19 July 2024

Flames of War: Op GOODWOOD

Many years ago I had the good fortune to undertake a battlefield tour with my good friend Stephen. We noted at the time how shallow the infamous Bourgebous ridge appeared to be in this area.

In keeping with my theme to play as many Normandy actions on or close to the date they fell 80 years ago, the Wollongong Wargamers indulged me in a large game themed around the second day of Op GOODWOOD.

The scenario focussed on the western half of the battlefield, to feature as much as possible of both those British armoured division most heavily engaged.

Between us we have far more Cromwell tanks than Shermans in this scale, so the 7th Armoured Division would have to feature heavily! But I feel a particular affection for the Guards Armoured Division so we featured part of their area of operations on that fateful day.

When planning 12mm scenarios for evening games I try to balance two conflicting aims: a large sweeping game, but with objectives that allow in a quick result. 

But with this scenario I might have gone too far in making things challenging for the Germans!

Above: John and Daniel tweak the German plan...

Resulting in some fast redeployments!

Initially, Stuart's 7th Armd pushed hard for the centre objective, his infantry debussing early on to administer the coup de grace.

The Germans attention was drawn to the centre...

After battering the area with artillery and direct fire, the Rifle Brigade went in - only to be rebuffed by defensive fire!

The Germans sprang their ambush - Schwere Panzer Abteilung 503! Predictably their initial volley was devastating, but they then drew the fire of every Firefly in sight - the survivors soon withdrew.

Whilst all the attention - mine included with the Guards Armoured - was focussed on the centre, Stuart made a swift lunge for the far eastern objective, knocking out the Panther platoon defending it, to win the game in turn 5! If only the historical battle had been such a comparative walkover for the British!